Reference: Circ Res. 2020 Apr 17
Just over a month ago, a one-page correspondence in the Lancet made big headlines hypothesizing that ACE inhibitors put patients at risk for severe COVID-19 infection. More importantly, the authors took it to the next level and suggested that alternative therapies be considered. Confusion and panic ensued, and many patients were taken off their ACE inhibitors out of ‘an abundance of caution’ in order to avoid potential harms of the medications. The truth is, relying on pathophysiologic-based reasoning to make clinical decisions was potentially more harmful than leaving these patients on their ACE inhibitors.
This retrospective cohort study out of China evaluated the effect of ACEs and ARBs on mortality in hospitalized adults aged 18-74 with confirmed COVID-19 and hypertension who were not actively dying of something else. Data were collected for 188 adults who received an ACE or ARB while hospitalized and 940 patients who did not. The non-ACE/ARB group were more likely to have fever, dyspnea, or bilateral lung lesions on CT at presentation, while the ACE/ARB group were more likely to have been treated with antivirals, diuretics, and beta blockers, and to have comorbid coronary artery disease. Presence of comorbid heart failure was not reported. Propensity score-matched cohorts were created and data were analyzed in matched as well as unmatched cohorts. In both cohorts, treatment with an ACE or ARB during hospitalization was significantly associated with a lower risk of all-cause mortality at 28 days of follow-up, with hazard ratios of 0.37 (favoring the ACE/ARB group) in both analyses.
As with any study that lacks randomization, there are likely important differences in these two cohorts that made patients inherently more or less likely to receive ACEs or ARBs in the first place. Maybe patients in the non-ACE/ARB group were sicker and had hypotension and so couldn’t have tolerated ACE/ARBs, given that they weren’t more likely to have received other antihypertensives. Maybe the ACE/ARB group were more likely to have had heart failure, given that they were more likely to have received all of the guideline-directed therapies for heart failure. We can’t really know what made these groups different, just that they likely were in some ways. The propensity analysis does what it can to account for these confounders, but randomization is still better.
Calculated positions (Å) and forces (eV/Å, ±0.009), distorted molecules. Atoms in the order of the SMILES, hydrogens last

CC(C)(C)[C@@H]1C(=O)OC[C@H]1CC(=O)O

Energy above the relaxed shape: 7.521 eV

{"atoms": ["C", "C", "C", "C", "C", "C", "O", "O", "C", "C", "C", "C", "O", "O", "H", "H", "H", "H", "H", "H", "H", "H", "H", "H", "H", "H", "H", "H", "H", "H"],
 "positions": [[1.151, 0.751, 1.959], [-0.11, 0.98, 1.05], [0.185, 2.297, 0.356], [-1.285, 1.541, 2.042], [-0.751, 0.023, 0.387], [-1.069, -1.363, 1.123], [-2.068, -1.409, 1.807], [-0.235, -2.32, 1.019], [0.709, -1.805, 0.116], [0.25, -0.582, -0.763], [-0.285, -1.019, -2.022], [0.534, -1.349, -2.943], [1.788, -1.59, -2.943], [-0.036, -1.684, -4.298], [0.882, -0.179, 2.591], [1.458, 1.584, 2.638], [1.917, 0.336, 1.264], [-0.724, 2.611, -0.361], [0.925, 2.134, -0.454], [0.501, 3.049, 0.81], [-2.134, 1.93, 1.707], [-1.461, 0.76, 2.869], [-0.758, 2.385, 2.777], [-1.643, 0.359, -0.1], [1.74, -1.735, 0.663], [0.935, -2.797, -0.706], [1.051, 0.061, -0.922], [-1.152, -1.6, -1.872], [-0.841, 0.069, -2.444], [0.582, -2.116, -4.711]],
 "forces": [[-1.144, -3.287, -0.197], [1.153, 9.23, 7.822], [-3.732, -6.243, -9.01], [6.342, -1.254, 6.259], [-0.447, -8.131, -6.599], [-4.401, 4.273, 2.348], [0.222, -0.623, -0.276], [1.286, -0.155, -1.085], [5.381, -4.259, -3.798], [-0.294, -1.489, 5.042], [-8.632, 6.985, 4.55], [10.569, -6.123, -11.862], [-4.214, 1.526, 1.282], [-5.762, 4.87, 6.754], [0.571, 1.46, -0.415], [-0.346, -0.636, -1.062], [0.147, 0.913, 0.786], [1.48, -0.439, 1.837], [0.172, -0.062, 0.29], [2.281, 6.088, 4.824], [-3.38, 1.299, -2.052], [-0.277, 0.871, -1.515], [-1.277, -1.662, -2.088], [-0.695, 0.191, 0.0], [-1.984, 0.33, -0.998], [-0.53, 2.787, 2.339], [1.473, 1.029, -0.061], [-0.914, -1.143, -0.373], [1.233, -2.79, 0.58], [5.718, -3.558, -3.321]]}

O/N=C(\COC(F)(F)F)c1ccc(Cl)cc1

Energy above the relaxed shape: 1.215 eV

{"atoms": ["O", "N", "C", "C", "O", "C", "F", "F", "F", "C", "C", "C", "C", "Cl", "C", "C", "H", "H", "H", "H", "H", "H", "H"],
 "positions": [[0.565, 0.051, 3.44], [0.588, 0.8, 2.264], [0.362, 0.185, 1.345], [0.082, -1.378, 1.262], [-1.185, -1.612, 0.619], [-1.444, -2.899, 0.36], [-2.646, -2.982, -0.174], [-0.563, -3.431, -0.501], [-1.409, -3.663, 1.456], [0.335, 0.811, -0.075], [0.459, 0.11, -1.275], [0.494, 0.78, -2.492], [0.393, 2.163, -2.506], [0.426, 3.005, -4.015], [0.258, 2.883, -1.324], [0.226, 2.206, -0.117], [0.765, 0.714, 4.105], [0.869, -1.905, 0.72], [0.043, -1.735, 2.283], [0.529, -0.968, -1.279], [0.592, 0.236, -3.42], [0.172, 3.959, -1.357], [0.116, 2.753, 0.807]],
 "forces": [[0.139, 0.186, 0.823], [2.703, 7.387, 11.236], [-3.398, -9.387, -14.847], [0.184, 0.985, 1.024], [0.208, 0.43, 0.075], [0.068, -0.001, 0.043], [0.005, 0.006, 0.003], [-0.006, 0.009, -0.003], [-0.019, 0.0, -0.017], [0.149, 0.67, 1.459], [0.021, -0.25, 0.41], [-0.031, 0.033, 0.029], [-0.004, 0.028, 0.028], [0.009, 0.005, -0.015], [-0.052, 0.075, -0.038], [0.011, -0.136, -0.231], [-0.015, -0.082, 0.049], [0.048, 0.291, -0.008], [-0.064, -0.283, -0.041], [0.015, -0.003, -0.014], [-0.004, 0.006, 0.032], [0.001, 0.015, -0.022], [0.031, 0.014, 0.026]]}

-----

# Geometry, computed (gas phase, Å, at the energy minimum)

48
C16H24BBrFNO3S
C -0.119 0.467 -1.534
C 1.025 -0.271 -0.712
C 0.222 -2.309 0.801
H 0.873 2.876 -3.671
C 0.527 -1.370 0.108
H -0.064 -3.151 1.384
H 1.937 1.894 1.878
H 3.755 0.143 2.123
C -2.541 0.055 3.436
H 3.840 1.152 0.679
H -0.984 0.920 0.438
(end of the data)
Even so, this study from a population with hypertension provides the best available evidence on the question of whether ACEs and ARBs increase the risk of dying in adults with COVID as was hypothesized in the Lancet commentary. To the contrary, ACEs and ARBs were associated with lower mortality. This highlights very clearly what can be at stake when relying on pathophysiologic-based reasoning rather than evidence for clinical decision-making. It’s not about what should happen based on pathophysiology, it’s about what does happen. And we can only know that by doing studies, preferably randomized trials that allow for prognostically equal groups and causal associations. So, let’s first do no harm and not make decisions based solely on theoretical concerns of possible harm. In an emergency, the evidence we need may not yet exist and decisions have to be made in the moment, but the bias should be towards clinical evidence over pathophysiologic justifications.
For more information, see the topic COVID-19 and Cardiovascular Disease Patients in DynaMed.
DynaMed EBM Focus Editorial Team
This EBM Focus was written by Katharine DeGeorge, MD, MS, Associate Professor of Family Medicine at the University of Virginia and Clinical Editor at DynaMed. Edited by Alan Ehrlich, MD, Executive Editor at DynaMed and Associate Professor in Family Medicine at the University of Massachusetts Medical School, and Dan Randall, MD, Deputy Editor for Internal Medicine at DynaMed.